**Given**
/*
## Crystal structures (computed, ±5 kJ/mol per atom)

Ca5VN5
Space group Pbcm (No. 57), 44 atoms in the conventional cell
Cell: a = 6.018 Å, b = 16.552 Å, c = 6.753 Å
Ca ×8 at 0.2078 0.0751 0.9923
Ca ×4 at 0.3123 0.9182 0.2500
Ca ×4 at 0.9874 0.7626 0.2500
Ca ×4 at 0.4550 0.7500 0.5000
V ×4 at 0.2130 0.5934 0.2500
N ×8 at 0.1401 0.6552 0.4699
N ×4 at 0.4950 0.5533 0.2500
N ×4 at 0.0183 0.5104 0.2500
N ×4 at 0.3641 0.3259 0.2500
Volume 168.2 Å³ per formula unit, formation energy -1187 kJ/mol

Ca3V2N4
Space group C2/c (No. 15), 36 atoms in the conventional cell
Cell: a = 10.793 Å, b = 8.264 Å, c = 5.467 Å, β = 91.70 °
Ca ×8 at 0.6149 0.3685 0.0354
Ca ×4 at 0.5000 0.1034 0.7500
V ×8 at 0.2971 0.8772 0.5885
N ×8 at 0.6199 0.3263 0.5301
N ×8 at 0.3384 0.9260 0.9191
Volume 121.9 Å³ per formula unit, formation energy -791 kJ/mol

Ca11V2N10
Space group Pmn2_1 (No. 31), 46 atoms in the conventional cell
Cell: a = 3.512 Å, b = 14.710 Å, c = 15.434 Å
Ca ×2 at 0.0000 0.2684 0.4972
Ca ×2 at 0.0000 0.7385 0.8048
Ca ×2 at 0.0000 0.7282 0.1830
Ca ×2 at 0.0000 0.5415 0.9444
Ca ×2 at 0.0000 0.9225 0.0576
Ca ×2 at 0.0000 0.4495 0.6446
Ca ×2 at 0.0000 0.0772 0.3635
Ca ×2 at 0.0000 0.1039 0.9485
Ca ×2 at 0.0000 0.3079 0.1249
Ca ×2 at 0.0000 0.6843 0.3776
Ca ×2 at 0.0000 0.9066 0.6671
V ×2 at 0.0000 0.1295 0.7539
V ×2 at 0.0000 0.4406 0.2700
N ×2 at 0.0000 0.8267 0.9333
N ×2 at 0.0000 0.6240 0.0706
N ×2 at 0.0000 0.1901 0.2162
N ×2 at 0.0000 0.2269 0.8266
N ×2 at 0.0000 0.9645 0.5192
N ×2 at 0.0000 0.5586 0.2770
N ×2 at 0.0000 0.0187 0.7945
N ×2 at 0.5000 0.4042 0.2129
N ×2 at 0.0000 0.1656 0.6423
N ×2 at 0.0000 0.3853 0.3702
Volume 398.6 Å³ per formula unit, formation energy -1941 kJ/mol

CaV2N4
Space group Pa-3 (No. 205), 84 atoms in the conventional cell
Cell: a = 10.025 Å
Ca ×4 at 0.0000 0.0000 0.5000
Ca ×8 at 0.6202 0.3798 0.8798
V ×24 at 0.8924 0.2166 0.8595
N ×24 at 0.8456 0.3785 0.7764
N ×24 at 0.9285 0.2327 0.0299
Volume 84.0 Å³ per formula unit, formation energy -533 kJ/mol
*/

**Exercise**
Copy the lines further up exactly.

**Solution**
## Crystal structures (computed, ±5 kJ/mol per atom)

Ca5VN5
Space group Pbcm (No. 57), 44 atoms in the conventional cell
Cell: a = 6.018 Å, b = 16.552 Å, c = 6.753 Å
Ca ×8 at 0.2078 0.0751 0.9923
Ca ×4 at 0.3123 0.9182 0.2500
Ca ×4 at 0.9874 0.7626 0.2500
Ca ×4 at 0.4550 0.7500 0.5000
V ×4 at 0.2130 0.5934 0.2500
N ×8 at 0.1401 0.6552 0.4699
N ×4 at 0.4950 0.5533 0.2500
N ×4 at 0.0183 0.5104 0.2500
N ×4 at 0.3641 0.3259 0.2500
Volume 168.2 Å³ per formula unit, formation energy -1187 kJ/mol

Ca3V2N4
Space group C2/c (No. 15), 36 atoms in the conventional cell
Cell: a = 10.793 Å, b = 8.264 Å, c = 5.467 Å, β = 91.70 °
Ca ×8 at 0.6149 0.3685 0.0354
Ca ×4 at 0.5000 0.1034 0.7500
V ×8 at 0.2971 0.8772 0.5885
N ×8 at 0.6199 0.3263 0.5301
N ×8 at 0.3384 0.9260 0.9191
Volume 121.9 Å³ per formula unit, formation energy -791 kJ/mol

Ca11V2N10
Space group Pmn2_1 (No. 31), 46 atoms in the conventional cell
Cell: a = 3.512 Å, b = 14.710 Å, c = 15.434 Å
Ca ×2 at 0.0000 0.2684 0.4972
Ca ×2 at 0.0000 0.7385 0.8048
Ca ×2 at 0.0000 0.7282 0.1830
Ca ×2 at 0.0000 0.5415 0.9444
Ca ×2 at 0.0000 0.9225 0.0576
Ca ×2 at 0.0000 0.4495 0.6446
Ca ×2 at 0.0000 0.0772 0.3635
Ca ×2 at 0.0000 0.1039 0.9485
Ca ×2 at 0.0000 0.3079 0.1249
Ca ×2 at 0.0000 0.6843 0.3776
Ca ×2 at 0.0000 0.9066 0.6671
V ×2 at 0.0000 0.1295 0.7539
V ×2 at 0.0000 0.4406 0.2700
N ×2 at 0.0000 0.8267 0.9333
N ×2 at 0.0000 0.6240 0.0706
N ×2 at 0.0000 0.1901 0.2162
N ×2 at 0.0000 0.2269 0.8266
N ×2 at 0.0000 0.9645 0.5192
N ×2 at 0.0000 0.5586 0.2770
N ×2 at 0.0000 0.0187 0.7945
N ×2 at 0.5000 0.4042 0.2129
N ×2 at 0.0000 0.1656 0.6423
N ×2 at 0.0000 0.3853 0.3702
Volume 398.6 Å³ per formula unit, formation energy -1941 kJ/mol

CaV2N4
Space group Pa-3 (No. 205), 84 atoms in the conventional cell
Cell: a = 10.025 Å
Ca ×4 at 0.0000 0.0000 0.5000
Ca ×8 at 0.6202 0.3798 0.8798
V ×24 at 0.8924 0.2166 0.8595
N ×24 at 0.8456 0.3785 0.7764
N ×24 at 0.9285 0.2327 0.0299
Volume 84.0 Å³ per formula unit, formation energy -533 kJ/mol